Task:
How many lines further on contain "BaYb3"?

Data:
<<<
Relaxed crystal structure (calculated, from a machine-learned potential, ±6 kJ/mol per atom)

### NpSi
Space group Cmcm (No. 63), 16 atoms in the conventional cell
Cell: a = 4.240 Å, b = 12.492 Å, c = 6.342 Å
Np ×4 at 0.5000 0.7257 0.2500; neighbours 6 Si at 2.94–2.96 Å, 11 Np at 3.47–4.24 Å
Np ×4 at 0.5000 0.5542 0.7500; neighbours 8 Si at 2.93–3.08 Å, 9 Np at 3.45–4.24 Å
Si ×8 at 0.5000 0.9044 0.5575; neighbours 2 Si at 2.44–2.50 Å, 7 Np at 2.93–3.08 Å
Volume 42.0 Å³ per formula unit, formation energy -95 kJ/mol

Relaxed crystal structure (±0.03 eV per atom)

MgCrFeS4
Space group Imma (No. 74), 28 atoms in the conventional cell
Cell: a = 7.067 Å, b = 7.116 Å, c = 9.930 Å
Mg ×4 at 0.0000 0.2500 0.3755; neighbours 4 S at 2.40–2.41 Å
Cr ×4 at 0.2500 0.7500 0.2500; neighbours 6 S at 2.40 Å
Fe ×4 at 0.0000 0.5000 0.0000; neighbours 6 S at 2.34 Å
S ×8 at 0.0000 0.9766 0.2348; neighbours 1 Fe at 2.34 Å, 1 Mg at 2.40 Å, 2 Cr at 2.40 Å
S ×8 at 0.7149 0.7500 0.4908; neighbours 2 Fe at 2.34 Å, 1 Cr at 2.40 Å, 1 Mg at 2.41 Å
Volume 124.8 Å³ per formula unit, formation energy -6.39 eV per formula unit

* * *

# Relaxed crystal structures (computed, ±1.5 kcal/mol per atom)

### Tm2AgZn
Space group Fm-3m (No. 225), 16 atoms in the conventional cell
Cell: a = 7.061 Å
Tm ×8 at 0.2500 0.7500 0.7500; neighbours 4 Ag at 3.06 Å, 4 Zn at 3.06 Å, 6 Tm at 3.53 Å
Zn ×4 at 0.5000 0.5000 0.5000; neighbours 8 Tm at 3.06 Å
Ag ×4 at 0.0000 0.0000 0.0000; neighbours 8 Tm at 3.06 Å
Volume 88.0 Å³ per formula unit, formation energy -30 kcal/mol
Same arrangement of atoms: Yb2CdGe, Dy2ZnTl, Ac2ZnSn, Pm2PtAu

### UAg3
Space group Fm-3m (No. 225), 16 atoms in the conventional cell
Cell: a = 6.942 Å
U ×4 at 0.0000 0.0000 0.5000; neighbours 14 Ag at 3.01–3.47 Å
Ag ×8 at 0.2500 0.7500 0.2500; neighbours 10 Ag at 3.01–3.47 Å, 4 U at 3.01 Å
Ag ×4 at 0.0000 0.0000 0.0000; neighbours 8 Ag at 3.01 Å, 6 U at 3.47 Å
Volume 83.6 Å³ per formula unit, formation energy 23 kcal/mol
Same arrangement of atoms: NaYb3, NaLu3, BaYb3, Pu3Au

### V3Ag
Space group Pm-3m (No. 221), 4 atoms in the conventional cell
Cell: a = 3.881 Å
V ×3 at 0.5000 0.0000 0.0000; neighbours 4 Ag at 2.74 Å, 8 V at 2.74 Å
Ag ×1 at 0.5000 0.5000 0.5000; neighbours 12 V at 2.74 Å
Volume 58.4 Å³ per formula unit, formation energy 29 kcal/mol
Same arrangement of atoms: Rb3Lu, Pr3Dy, LiAl3, IrPt3

* * *

# Crystal structures (computed, machine-learned potential, ±3 kJ/mol per atom)

### BaCuO2
Space group Cmmm (No. 65), 16 atoms in the conventional cell
Cell: a = 5.696 Å, b = 11.580 Å, c = 3.660 Å
Ba ×4 at 0.0000 0.3638 0.5000; neighbours 8 O at 2.67–2.87 Å
Cu ×4 at 0.5000 0.6226 0.0000; neighbours 4 O at 1.93–2.05 Å
O ×4 at 0.2705 0.5000 0.0000; neighbours 2 Cu at 1.93 Å, 4 Ba at 2.87 Å
O ×4 at 0.2500 0.2500 0.0000; neighbours 2 Cu at 2.05 Å, 4 Ba at 2.67 Å
Volume 60.4 Å³ per formula unit, formation energy −711 kJ/mol

### BaCu2O2
Space group I4_1/amd (No. 141), 20 atoms in the conventional cell, origin choice 2
Cell: a = 5.689 Å, c = 10.089 Å
Ba ×4 at 0.5000 0.7500 0.8750; neighbours 6 O at 2.62–2.85 Å
Cu ×8 at 0.2500 0.2500 0.7500; neighbours 2 O at 1.84 Å
O ×8 at 0.5000 0.7500 0.6152; neighbours 2 Cu at 1.84 Å, 3 Ba at 2.62–2.85 Å
Volume 81.6 Å³ per formula unit, formation energy −775 kJ/mol

### Ba10Cu5O17
Space group P1 (No. 1), 32 atoms in the conventional cell
Cell: a = 5.698 Å, b = 8.936 Å, c = 10.658 Å, α = 93.86 °, β = 92.24 °, γ = 106.77 °
Ba ×1 at 0.4156 0.3271 0.8788; neighbours 7 O at 2.62–2.86 Å
>>>

Answer:
1